Thesis structure and public defence procedure
Structure of the thesis
The structure of the doctoral thesis should be that of a so-called compilation thesis. That is, a summary of scientific articles written by the PhD student alone or jointly with one or more other people [with the articles appended after the summary]. Theses in the form of one unified, coherent scientific work (monograph thesis) may be allowed as an exception, following a specific application to the Research Studies Board.
The Research Studies Board finds compilation theses preferable to monograph theses since the publication of previously completed articles in internationally recognised scientific journals involves an assurance of quality [through peer review].
The components of a doctoral thesis should be written in English, but the summary may be written in Swedish.
A short summary in Swedish written in layperson’s terms
This is strongly recommended but not an official requirement.
The design of the dissertation’s cover and layout needs to be within the graphic profile of Lund University.
Title page
A loose-leaf title page must be included in each copy of the thesis. The title page includes the opponent’s name, academic title and place of residence. It also announces the time and place of the public defence. The PhD student writes the dissertation title page themself; there is no template.
List of publications
A list of the articles/manuscripts included in the thesis must be included in each copy, preferably following the table of contents.
A brief loose-leaf abstract in English must be included with the doctoral thesis. The PhD student fills in a document template. The Faculty of Medicine recommends printing the sheet on the back of the title page (see above), included in the template from Mediatryck. This fulfils the requirement that the short English-language abstract be attached to each doctoral thesis.
To avoid any legal repercussions, it is advisable to obtain authorisation from the copyright holder/publisher to reprint your articles. This also applies to electronic registration and publication. Check the agreement with the journal/publisher.
Lund University Library has information on publishing agreements for articles in a compilation thesis, learn more about that here: Copyright | LUND UNIVERSITY LIBRARY
ISBN number
As a rule, published books and theses must have a publishing number – an ISBN (International Standard Book Number). This is emailed to the PhD student in conjunction with the official decision regarding the public defence.
ISSN number
ISSN number 1652-8220 applies to all theses at the Faculty of Medicine.
Serial publication
The published thesis is part of the Lund University Faculty of Medicine Doctoral Dissertations Series. The PhD student is assigned an unique serial number for the thesis, also sent them by e-mail.
Printing and dissemination of the thesis
All doctoral theses should be printed internally within Lund University. More information about printing can be found here:
- Media-Tryck, Lund University’s printing and design agency Contact person: Richard Ringhov, Tel: 046-222 91 76. Media-Tryck is Lund University’s printing and design agency and offers all doctoral students the free course To format and deliver a print-ready thesis as a PDF. Register for the course at Media-Tryck's website, above. Media-Tryck also provides you with a thesis template in Microsoft Word to facilitate the writing process.
If another printing company is used, information about framework agreements can be found on the university's website:
- Purchasing and procurement
Duplication and distribution of doctoral theses
The doctoral thesis must be made available at the University in a sufficient number of copies to enable an assessment of the thesis at the public defence, at minimum 25 copies.
No later than three weeks before the defence date, the doctoral thesis is submitted and distributed by the doctoral student/department as follows:
- 3 copies are submitted to Lund University Library at Helgonabacken (UB), for lending and archival purposes. The University Library no longer sends the thesis to the six other compulsory delivery libraries; this is now done by the printers according to law. The desk officer at the University Library receives and provides a receipt that the thesis has been submitted to UB Helgonabacken. There is no need to book an appointment.
- 1 copy is submitted the same day to Anette Saltin’s mailbox between Forum Medicum and BMC F11 (through the main entrance of Forum Medicum, on the left, under/behind the stairs), , with the receipt from UB Helgonabacken attached. If time allows, the thesis and receipt may instead be internally posted to Anette Saltin, BMC F12, pick-up point 66. A written announcement of the public defence is organized by the PhD Studies Office, containing the time and place of the public defence, the doctoral student's name, the title of the thesis, the subject of the defence, and the names of the opponent and chairperson of the seminar.
- About 8 copies are sent by the doctoral student to the opponent, the members and deputies of the examination committee, the chairperson of the defence, the supervisors.
Electronic registration and publication of the thesis
The electronic registration is made by the doctoral student themself, in order to increase dissemination and awareness, and is then approved by the PhD Studies Office. Read about how to register your summary on the University Library's website. Learn more about registration of doctoral theses at Lund University Libraries’ website.
Dissertations at the Faculty of Medicine that are registered electronically are compiled on the Lund University Research Portal, LUCRIS.
The registration of the thesis is a complement to the “nailing” of the physical book, and must take place three weeks before the public defence. Information about your defence and thesis is also entered into LUCRIS. The password for registration is your Lucat ID.
When registering, you should upload the electronic pdf version of the summary that you receive from the printer. Articles included in the thesis that are not published/accepted should not be uploaded. If unpublished data is uploaded into LUCRIS, problems may arise with journals during later publication.
If generative AI tools have been used in the thesis work, this must be reported. It is the PhD-student, with the support of the supervisor, who ultimately decides how this is best reported in the thesis.
As a starting point, FUN recommends that a statement similar to the one below be added to the summary, and that the areas of use be specified in the method section: “This thesis has been partly produced using the generative AI model(s) [...]. I have processed the generated text and image and take full responsibility for the content. A more detailed explanation of how and when the AI models were used can be found in the methodology section.”
Plagiarism check is mandatory and must be carried out on the thesis’ summary (kappa) and on all manuscripts before the defence of the thesis or licentiate examination. Published articles are not included in the plagiarism check. (It is also a strong recommendation to exclude references that will provide a 100% match when checking.) It is the responsibility of the supervisor to make sure that the plagiarism check is carried out and that a certification is sent together with the resulting digital analysis to the PhD Studies Office (the address can be found on the certificate) no later than six weeks before the public defence.
The Research Studies Board recommends that you continuously review your material in the digital plagiarism checking system during the course of your doctoral programme, in collaboration with your supervisor. The certificate is however only required in connection with the examination (licentiate or doctoral degree).
Certification of Plagiarism Check
The plagiarism checks are carried out using the software Ouriginal (formerly Urkund), for which Lund University has a campus licence.
# Relaxed crystal structures (computed, ±5 kJ/mol per atom)

### KVHPO6
Space group Pbca (No. 61), 80 atoms in the conventional cell
Cell: a = 6.716 Å, b = 9.062 Å, c = 16.895 Å
K ×8 at 0.7784 0.3084 0.3986; neighbours 11 O at 2.75–3.53 Å
V ×8 at 0.5177 0.4524 0.7389; neighbours 5 O at 1.60–1.96 Å
P ×8 at 0.3091 0.3899 0.9057; neighbours 4 O at 1.50–1.57 Å
H ×8 at 0.2072 0.6000 0.9577; neighbours 1 O at 1.01 Å
O ×8 at 0.3833 0.2527 0.9450; neighbours 1 P at 1.50 Å, 2 K at 2.78–2.82 Å
O ×8 at 0.2626 0.5014 0.9741; neighbours 1 H at 1.01 Å, 1 P at 1.57 Å, 2 K at 2.77–3.53 Å
O ×8 at 0.6153 0.3662 0.6422; neighbours 1 P at 1.55 Å, 1 V at 1.93 Å, 1 K at 2.85 Å
O ×8 at 0.9676 0.4611 0.6479; neighbours 1 P at 1.54 Å, 1 V at 1.94 Å, 2 K at 2.81–3.31 Å
O ×8 at 0.4756 0.3745 0.2785; neighbours 1 V at 1.60 Å, 2 K at 2.93–3.33 Å
O ×8 at 0.7194 0.6044 0.2783; neighbours 2 V at 1.70–1.96 Å, 2 K at 2.75–3.39 Å
Volume 128.5 Å³ per formula unit, formation energy -2228 kJ/mol

---

### K2V3H4P4O19
Space group P-1 (No. 2), 64 atoms in the conventional cell
Cell: a = 8.645 Å, b = 9.110 Å, c = 10.712 Å, α = 90.03 °, β = 113.08 °, γ = 90.32 °
K ×2 at 0.2605 0.1735 0.4995; neighbours 8 O at 2.76–3.12 Å
K ×2 at 0.2445 0.6108 0.9975; neighbours 11 O at 2.78–3.48 Å
V ×2 at 0.1088 0.2516 0.7750; neighbours 6 O at 1.63–2.22 Å
V ×2 at 0.2861 0.7431 0.5144; neighbours 6 O at 1.62–2.26 Å
V ×2 at 0.3506 0.2448 0.1589; neighbours 6 O at 1.60–2.36 Å
P ×2 at 0.3050 0.9517 0.7619; neighbours 4 O at 1.52–1.58 Å
P ×2 at 0.1505 0.5004 0.2696; neighbours 4 O at 1.50–1.58 Å
P ×2 at 0.3538 0.5058 0.7349; neighbours 4 O at 1.51–1.57 Å
P ×2 at 0.1996 0.9493 0.2387; neighbours 4 O at 1.52–1.58 Å
H ×2 at 0.0320 0.5851 0.6447; neighbours 1 O at 0.98 Å
H ×2 at 0.1271 0.9319 0.8526; neighbours 1 O at 0.98 Å
H ×2 at 0.5368 0.4246 0.6490; neighbours 1 O at 0.99 Å
H ×2 at 0.6288 0.0753 0.8572; neighbours 1 O at 0.98 Å
O ×2 at 0.0068 0.7364 0.3866; neighbours 2 V at 1.63–2.26 Å, 1 K at 3.12 Å
O ×2 at 0.2206 0.8724 0.8506; neighbours 1 H at 0.98 Å, 1 P at 1.58 Å, 1 K at 2.82 Å
O ×2 at 0.0613 0.3857 0.3299; neighbours 1 H at 0.98 Å, 1 P at 1.58 Å, 2 K at 2.76–3.47 Å
O ×2 at 0.0120 0.9145 0.1831; neighbours 1 P at 1.52 Å, 1 V at 1.98 Å
O ×2 at 0.0236 0.6028 0.1692; neighbours 1 P at 1.52 Å, 1 V at 1.99 Å, 2 K at 3.01–3.13 Å
O ×2 at 0.2688 0.4138 0.8068; neighbours 1 P at 1.51 Å, 1 V at 1.95 Å, 1 K at 2.79 Å
O ×2 at 0.2207 0.5900 0.6188; neighbours 1 P at 1.53 Å, 1 V at 2.00 Å
O ×2 at 0.2809 0.1162 0.7668; neighbours 1 P at 1.52 Å, 1 V at 1.97 Å, 1 K at 2.85 Å
O ×2 at 0.2244 0.8982 0.6155; neighbours 1 P at 1.52 Å, 1 V at 1.98 Å, 1 K at 2.87 Å
O ×2 at 0.2877 0.8980 0.3843; neighbours 1 P at 1.52 Å, 1 V at 1.99 Å, 1 K at 2.85 Å
O ×2 at 0.2244 0.1137 0.2315; neighbours 1 P at 1.52 Å, 1 V at 1.97 Å, 1 K at 2.82 Å
O ×2 at 0.2856 0.5844 0.3847; neighbours 1 P at 1.53 Å, 1 V at 2.00 Å
O ×2 at 0.2332 0.4122 0.1946; neighbours 1 P at 1.50 Å, 1 V at 1.96 Å, 1 K at 2.81 Å
O ×2 at 0.4780 0.6076 0.8388; neighbours 1 P at 1.52 Å, 1 V at 1.99 Å, 2 K at 3.09–3.11 Å
O ×2 at 0.4921 0.9188 0.8249; neighbours 1 P at 1.52 Å, 1 V at 1.98 Å
O ×2 at 0.4444 0.3931 0.6752; neighbours 1 H at 0.99 Å, 1 P at 1.57 Å, 2 K at 2.77–3.48 Å
O ×2 at 0.2747 0.8685 0.1446; neighbours 1 H at 0.98 Å, 1 P at 1.58 Å, 1 K at 2.78 Å
O ×2 at 0.2457 0.2340 0.9980; neighbours 2 V at 1.60–2.22 Å, 1 K at 3.43 Å
O ×2 at 0.4855 0.7377 0.6064; neighbours 2 V at 1.62–2.36 Å, 1 K at 2.95 Å
Log in here: Login - OURIGINAL ( Choose Single sign-on and "Lund University" in the list. Log in with your Lucat ID. More detailed information about log-in procedure can be found at the dedicated page on Urkund (swe).
As stated in the instructions, there is no exact percentage that proves plagiarism, but it is required that the supervisor analyzes the results and makes an assessment. Deliberate plagiarism is very rare, but if there is a suspicion of it, the supervisor can contact the chairperson of the Research Studies Board Karin Jirström (karin [dot] jirstrom [at] med [dot] lu [dot] se (karin[dot]jirstrom[at]med[dot]lu[dot]se)) for further analysis. Contact can be made through Emma Idman (emma [dot] roybon [at] med [dot] lu [dot] se (emma[dot]idman[at]med[dot]lu[dot]se)).
The dissertation grant (SEK 32,000 +OH) is transferred from the PhD Studies Office to the department for remuneration to the opponent and to offset the costs of preparing for the dissertation.
The opponent's honorary is SEK 15,000. Travel and hotel costs (usually two overnight stays) are also reimbursed.
The faculty's contribution to the printing of the thesis (production costs) is what remains of the SEK 32,000 after the opponent's costs have been paid. If the costs of printing the thesis are higher, the difference needs to be covered by the department. The PhD student should therefore always consult the head of department in good time about the structure of the thesis, language review and other costs in connection with the completion of the thesis.
As the PhD student receives invoices for printing, proofreading, transcription, etc. these are submitted to the department secretary who arranges payment.
The summary is usually between 50-100 pages long, not including references. It should contain at least 100 references and fulfil the following requirements.
The summary:
- must provide an up-to-date description of the area of specialisation and topic of the thesis, as well as how the thesis work fits into this context.
- must be written independently by the doctoral student, and describe the student's contribution to the different projects/articles, within their common context.
- must demonstrate that the doctoral student has achieved the specific subject knowledge.
- must include a critical description and discussion of the methods used, as well as of possible alternative methods.
- should integrate the results achieved into the relevant research area.
- should state what the thesis has contributed to within the area of specialisation.
- must describe how the results of the thesis are beneficial, and propose subsequent research.
Suggestions for headings to include in the summary:
- Abstract – about 250-300 words
- Abbreviations – the most significant ones
- Popular scientific summary – a short summary in layperson’s terms
- the overall purpose of the thesis
- the subject’s history and previously published results in the field
- description of methods – highlighting which methods are important to your thesis work, and any original methods developed during the work
- the most significant results
- broad discussion
- conclusion, and perspectives on future development
- References
- Acknowledgements
We offer a kappa seminar that is open to all PhD students. For PhD students admitted from January 1, 2021, the seminar is mandatory.
An appointed chairperson leads the public defence. The process can be divided into the following three parts.
- Presentation: The opponent normally gives a brief account of the content of the thesis, and the doctoral student answers questions. This usually takes the form of a dialogue between the doctoral student and the opponent.
- Comments and questions: The discussion is opened up and under the direction of the chairperson, the members of the examination committee and other audience members ask questions and make comments on the thesis.
- The doctoral student's response: The student should be given the opportunity to respond to each comment and question.
When all comments and questions have been addressed, the chairperson declares the defence closed.
The time period should not be limited
From the PhD student's perspective, it is worthwhile that a research project lasting several years –examined with only a passing or failing grade – receives the attention it deserves, and is penetrated as comprehensively as possible. The public defence should therefore not be limited in time. The chairperson can decide on a break if the defence is prolonged.
The examination process
The examination committee normally meets immediately after the defence and reaches quorum (is adequate to make an official decision) only when all of its members are present. The examination committee appoints one of its members to chair their post-defence meeting. The principal supervisor must be present, but may not participate in the decision. The opponent usually also participates in this meeting.
Examination criteria
The doctoral thesis is assessed with a grade of either pass or fail. In awarding the grade, the examination committee takes into account the content of the thesis and its defence. The committee's task during the defence is to examine the doctoral student's competence. The committee makes its assessment in light of the opponent's viewpoints, and the account of the content and defence of the thesis. The committee's official decision is that of most of its members. The reasoning behind the decision is not explained in the meeting minutes or any other documents, except in the case of a thesis receiving a failing grade. The minutes from the examination committee’s meeting are sent to the PhD Studies Office.
The links go to Lund University´s website.
- Publishing and registering your doctoral thesis (website of the university library)
- Find dissertations at the Faculty of Medicin (Lund University's research portal)
- LU graphic profile (staff pages, new tab)
- Guide to printing your thesis (PDF 660 kB, new tab)
- Media-Tryck (the university’s printing and design agency)
- Minutes for thesis defence (PDF 151 kB, new tab)
- Regulations for digital components of a dissertation (PDF 55 kB, new tab)
- Guidelines on the use of generative AI in PhD studies (pdf 156, new tab)
Thesis support from the Faculty
- Getting help with illustrations and figures for free
- Reference management and EndNote support
- LUCRIS support: Registering a doctoral thesis in LUCRIS
Contact the faculty´s Library & ICT Research support team through Library and ICT contact form